Milton Somers Middle School Where students… To the challenge... espect ndividuals elf elf nvironment nvironment
Milton Somers Middle School Continuing the Tradition of Success RISE TO THE CHALLENGE
RISE BUCKS ENVIRONMENTENVIRONMENT School Service School Service Contributing to a Safe Environment Contributing to a Safe Environment SELFSELF Avoiding a Problem Situation Avoiding a Problem Situation Honesty Honesty INDIVIDUALINDIVIDUAL Helping Others Helping Others Positive Peer Pressure Positive Peer Pressure RESPECTRESPECT Other _________________________ You are to be commended for you positive contributions) to good character and pride in our school! Teacher ____________________________ Location _______________ Student ___________________________________________ Grade ____
Stop And Think Are You Rising To The Challenge? R espect I ndividuals S elf E nvironment Student__________________________ Grade ______ Date _________________________ Time ______ Offense: ___ Running ____ Unauthorized Location ___ Pushing ____ Inappropriate Language ___ Horseplay ____ Loitering Bus Hall Trailers ___ Locker Abuse ____ Other _________________ ___ Gum _______________________ Student Signature _________________________________ What Could you have differently to model RISE ? ______________________________________________________ ** Students who don’t demonstrate RISE are give Stop & Think tickets. 3= Parent Conference 4= ISR 5 or more = Suspension
-unsolicited help from students -helping other students -consistent improvement in behavior -consistently well-behaved -cooperative learning groups that are working together -“A” on test -accomplishment of learning goals -special contests -helped teachers (erase/clean boards, put all chairs up, cleaned out desks) -same as “Way to Gos” but in classroom -on-task behavior -helping others -catching kids in the act of “good deeds” -putting forth extra effort this quarter -showing improvement in everyday assignments -actively participating in class on a regular basis -setting goals for oneself (ex. Being on time for class and meeting those goals) -consistently interacting with peers and adults in an appropriate manner -remaining on task to complete assignments -when they see a student doing something extra to help someone without being asked
(simulation data from elsewhere)
<<<
# Relaxed crystal structures (computed, from a machine-learned potential, ±1.2 kcal/mol per atom)

### CeCuCd
Space group P-6m2 (No. 187), 3 atoms in the conventional cell
Cell: a = 4.752 Å, c = 3.419 Å
Ce ×1 at 0.6667 0.3333 0.0000; neighbours 6 Cu at 3.23 Å, 6 Cd at 3.23 Å, 8 Ce at 3.42–4.75 Å
Cd ×1 at 0.0000 0.0000 0.5000; neighbours 3 Cu at 2.74 Å, 6 Ce at 3.23 Å, 2 Cd at 3.42 Å
Cu ×1 at 0.3333 0.6667 0.5000; neighbours 3 Cd at 2.74 Å, 6 Ce at 3.23 Å
Volume 66.9 Å³ per formula unit, formation energy -15 kcal/mol

---

### MgCu2Rh4O8
Space group R-3m (No. 166), 45 atoms in the conventional cell
Cell: a = 5.938 Å, c = 15.733 Å
Mg ×3 at 0.6667 0.3333 0.8333; neighbours 6 O at 2.20 Å
Cu ×6 at 0.0000 0.0000 0.6531; neighbours 4 O at 1.84–2.18 Å
Rh ×9 at 0.1667 0.3333 0.8333; neighbours 6 O at 1.98–2.06 Å
Rh ×3 at 0.3333 0.6667 0.6667; neighbours 6 O at 2.13 Å
O ×18 at 0.0218 0.5109 0.7559; neighbours 3 Rh at 2.06–2.13 Å, 1 Cu at 2.18 Å, 1 Mg at 2.20 Å
O ×6 at 0.0000 0.0000 0.7703; neighbours 1 Cu at 1.84 Å, 3 Rh at 1.98 Å
Volume 160.1 Å³ per formula unit, formation energy -334 kcal/mol
Same arrangement of atoms: MgZn2Co4S8, LiMn2V4O8

---

### Cs2KCeF6
Space group Fm-3m (No. 225), 40 atoms in the conventional cell
Cell: a = 9.596 Å
Cs ×8 at 0.2500 0.2500 0.7500; neighbours 12 F at 3.39 Å
K ×4 at 0.0000 0.5000 0.5000; neighbours 6 F at 2.52 Å
Ce ×4 at 0.5000 0.0000 0.0000; neighbours 6 F at 2.27 Å
F ×24 at 0.0000 0.0000 0.7371; neighbours 1 Ce at 2.27 Å, 1 K at 2.52 Å, 4 Cs at 3.39 Å
Volume 220.9 Å³ per formula unit, formation energy -810 kcal/mol
Same arrangement of atoms: Rb2NaNdF6, Rb2NaHoF6, Ba2EuSbO6, Ca2FeZrO6

---

### Al2FeH18P2O18
Space group P-1 (No. 2), 41 atoms in the conventional cell
Cell: a = 5.117 Å, b = 6.935 Å, c = 10.616 Å, α = 107.73 °, β = 93.25 °, γ = 108.65 °
Al ×1 at 0.0000 0.5000 0.5000; neighbours 6 O at 1.87–1.91 Å
Al ×1 at 0.0000 0.0000 0.5000; neighbours 6 O at 1.85–1.94 Å
Fe ×1 at 0.0000 0.0000 0.0000; neighbours 6 O at 1.98–2.28 Å
P ×2 at 0.6346 0.7206 0.6585; neighbours 4 O at 1.51–1.59 Å
H ×2 at 0.6671 0.1703 0.4997; neighbours 1 O at 0.97 Å
H ×2 at 0.7027 0.6742 0.3241; neighbours 1 O at 0.97 Å
H ×2 at 0.1728 0.5618 0.2461; neighbours 1 O at 0.97 Å
H ×2 at 0.8691 0.3649 0.0869; neighbours 1 O at 0.98 Å
H ×2 at 0.7341 0.6644 0.0401; neighbours 1 O at 0.96 Å
H ×2 at 0.4114 0.7925 0.0149; neighbours 1 O at 1.00 Å
H ×2 at 0.5139 0.1733 0.1523; neighbours 1 O at 1.00 Å
H ×2 at 0.8393 0.2571 0.8075; neighbours 1 O at 0.96 Å
H ×2 at 0.2487 0.1671 0.7616; neighbours 1 O at 1.00 Å
O ×2 at 0.8401 0.6035 0.6518; neighbours 1 P at 1.51 Å, 1 Al at 1.90 Å
O ×2 at 0.7029 0.8787 0.5829; neighbours 1 P at 1.51 Å, 1 Al at 1.89 Å
O ×2 at 0.6661 0.8577 0.8125; neighbours 1 H at 1.00 Å, 1 P at 1.59 Å, 1 Fe at 2.28 Å
O ×2 at 0.6657 0.4363 0.3819; neighbours 1 P at 1.52 Å, 1 Al at 1.91 Å
O ×2 at 0.8694 0.2241 0.5134; neighbours 1 H at 0.97 Å, 2 Al at 1.85–1.87 Å
O ×2 at 0.7402 0.2135 0.0508; neighbours 2 H at 0.98 Å, 1 Fe at 2.26 Å
O ×2 at 0.7398 0.8106 0.0811; neighbours 1 H at 0.96 Å, 1 Fe at 1.98 Å
O ×2 at 0.7474 0.8248 0.3313; neighbours 2 H at 0.97–1.00 Å, 1 Al at 1.94 Å
O ×2 at 0.8552 0.4068 0.8361; neighbours 2 H at 0.96 Å
Volume 335.0 Å³ per formula unit, formation energy -1585 kcal/mol

---

### TbPr3
Space group P6_3/mmc (No. 194), 8 atoms in the conventional cell
Cell: a = 7.264 Å, c = 5.844 Å
Tb ×2 at 0.6667 0.3333 0.2500; neighbours 12 Pr at 3.59–3.63 Å
>>>
(end of the data)
RISE ASSEMBLIES Referral Free For The Quarter
MONTHLY RISE LESSONS September/October Respect (RISE Overview) October Respect (Individuals) December Respect (Self) February Respect (Environment) March Respect (Self) April Respect (Bullying) May Respect (Year End Summary)
FISH PHILOSOPHY Pass It On Make My Day Faculty Fish Auction Staff Praise Board Wow Awards Monthly Drawings for Friday Lunch